By Eric Duflos
Earlier this month I accompanied the UNSGSA, Queen Máxima, on a visit to Viet Nam. My first trip there took place 20 years ago. At that time the country was considered poor; the largest urban centers were still full of bicycles and relatively few cars. Poverty is now down to six percent and GINI index data suggests that society has remained relatively equal.
But the Vietnamese economic model is now at a crossroads. To continue its economic growth, the country will need to depend more on its domestic market and less on exports. With 42 percent of the population engaged in agriculture and most farmers owning less than a hectar of land, agriculture will need to transform itself to remain profitable.
In spite of significant progress on financial inclusion, only 31 percent of Vietnamese had a formal account as of 2014. In rural areas, where most of the remaining poverty is located, the figure was 27 percent. Financial inclusion is notably lower than regional averages.
Digital finance started a few years ago when the State Bank of Viet Nam (SBV) granted authorization for a few pilots such as ViViet, Momo, BankPlus and Flexipay. But the number of customers is still small and activity rates can go as low as 10 percent. The digitization of payments is also relatively low with more than 90 percent of the population paying their bills in cash.
Sustaining economic growth in Viet Nam will require a deeper, more modern, and more sustainable financial sector.
During her visit, the UNSGSA highlighted three key moves that could help the country succeed in rapidly expanding financial inclusion. The first is to develop a national financial inclusion strategy together with private sector based on a clear understanding of the market.
The second is to fully utilize technology to leapfrog unbanked people directly into digital finance. The third priority is to explore innovative ways of financing and supporting agricultural production.
For the national strategy, the good news is that the leadership of the country is very supportive, including the President, the Chairwoman of the National Assembly, the Deputy Prime Minister, the Governor of the State Bank of Viet Nam, and others. The UNSGSA shared global lessons on how to set up the strategy during a SBV roundtable with key ministries.
Regarding digital finance, a reform of the regulatory framework is needed, including agent regulations. This would enable new types of players to enter the market (e.g., mobile network operators) and use their large on-the-ground presence to deploy thousands of agents to serve the financially excluded.
Next comes numbers from a calculation. The article continues afterwards.
Relaxed crystal structures (calculated, ±5 kJ/mol per atom)

MgCu2H8B2Cl2O8
Space group P1 (No. 1), 23 atoms in the conventional cell
Cell: a = 5.258 Å, b = 6.225 Å, c = 7.011 Å, α = 86.22 °, β = 86.60 °, γ = 86.20 °
Mg ×1 at 0.9854 0.9728 0.0684
Cu ×1 at 0.3495 0.9883 0.4791
Cu ×1 at 0.8474 0.4458 0.8465
B ×1 at 0.5040 0.4821 0.5162
B ×1 at 0.4884 0.0478 0.0032
H ×1 at 0.1444 0.3802 0.4961
H ×1 at 0.2966 0.6447 0.7210
H ×1 at 0.6317 0.8268 0.8069
H ×1 at 0.5838 0.3070 0.1591
H ×1 at 0.7362 0.5747 0.2952
H ×1 at 0.7701 0.2338 0.5641
H ×1 at 0.2831 0.1993 0.7778
H ×1 at 0.4311 0.7852 0.1978
Cl ×1 at 0.8778 0.9483 0.4191
Cl ×1 at 0.0870 0.5740 0.0445
O ×1 at 0.3660 0.9346 0.1729
O ×1 at 0.2616 0.1113 0.8968
O ×1 at 0.7320 0.3792 0.6058
O ×1 at 0.5618 0.5345 0.3140
O ×1 at 0.6854 0.9166 0.9023
O ×1 at 0.6498 0.2151 0.0574
O ×1 at 0.3069 0.3205 0.5389
O ×1 at 0.4200 0.6777 0.6171
Volume 228.1 Å³ per formula unit, formation energy -3368 kJ/mol

---

Ho2Mn3Co14
Space group P6_3/mmc (No. 194), 38 atoms in the conventional cell
Cell: a = 8.354 Å, c = 8.166 Å
Ho ×2 at 0.0000 0.0000 0.2500
Ho ×2 at 0.3333 0.6667 0.7500
Mn ×6 at 0.5000 0.5000 0.5000
Co ×4 at 0.3333 0.6667 0.3902
Co ×12 at 0.3252 0.3698 0.2500
Co ×12 at 0.1623 0.8377 0.5162
Volume 246.8 Å³ per formula unit, formation energy -101 kJ/mol
Same arrangement of atoms: Lu2Ni14Ga3, Y2Co14Al3, Y2Co14Cu3

---

CeTmS3
Space group Pnma (No. 62), 60 atoms in the conventional cell
Cell: a = 16.329 Å, b = 3.945 Å, c = 21.130 Å
Ce ×4 at 0.1701 0.7500 0.9132
Ce ×4 at 0.1611 0.2500 0.2541
Ce ×4 at 0.3062 0.7500 0.0784
Tm ×4 at 0.0660 0.2500 0.0798
Tm ×4 at 0.5955 0.2500 0.7505
Tm ×4 at 0.5568 0.7500 0.0702
S ×4 at 0.9476 0.2500 0.6943
S ×4 at 0.6775 0.7500 0.8160
S ×4 at 0.4629 0.2500 0.3182
S ×4 at 0.5594 0.7500 0.9417
S ×4 at 0.1475 0.7500 0.1487
S ×4 at 0.8404 0.7500 0.5625
S ×4 at 0.0437 0.2500 0.9479
S ×4 at 0.2309 0.2500 0.8216
S ×4 at 0.2090 0.2500 0.0169
Volume 113.4 Å³ per formula unit, formation energy -1177 kJ/mol

---

Cd
Space group P6_3/mmc (No. 194), 2 atoms in the conventional cell
Cell: a = 2.966 Å, c = 5.515 Å
Cd ×2 at 0.3333 0.6667 0.2500
Volume 21.0 Å³ per formula unit, formation energy 0 kJ/mol

---

RbHgC3N3S3
Space group P2_1/m (No. 11), 22 atoms in the conventional cell
Cell: a = 10.982 Å, b = 4.081 Å, c = 11.343 Å, β = 115.04 °
Rb ×2 at 0.7174 0.2500 0.5939
Hg ×2 at 0.7216 0.7500 0.1452
C ×2 at 0.8021 0.7500 0.9099
C ×2 at 0.0396 0.7500 0.6416
C ×2 at 0.4762 0.2500 0.7236
S ×2 at 0.2030 0.7500 0.6757
S ×2 at 0.5128 0.2500 0.8824
S ×2 at 0.1027 0.2500 0.9294
N ×2 at 0.0747 0.2500 0.3819
N ×2 at 0.5498 0.7500 0.3874
N ×2 at 0.7414 0.7500 0.7970
Volume 230.3 Å³ per formula unit, formation energy -21 kJ/mol

---

Li3BiB2O6
Space group P2_1/c (No. 14), 48 atoms in the conventional cell
Cell: a = 6.674 Å, b = 9.172 Å, c = 10.273 Å, β = 124.39 °
Li ×4 at 0.7579 0.2077 0.1950
Li ×4 at 0.9307 0.7146 0.3835
Li ×4 at 0.1881 0.1481 0.4037
Bi ×4 at 0.5796 0.1043 0.8500
B ×4 at 0.0729 0.4120 0.3315
B ×4 at 0.3607 0.8953 0.5983
O ×4 at 0.9596 0.3287 0.3856
O ×4 at 0.9632 0.0564 0.2000
O ×4 at 0.7607 0.8291 0.1796
O ×4 at 0.3636 0.0441 0.5970
O ×4 at 0.7379 0.3064 0.0284
O ×4 at 0.4733 0.8233 0.7462
Volume 129.7 Å³ per formula unit, formation energy -2625 kJ/mol

---

Li2CoP2O7
Space group Pna2_1 (No. 33), 96 atoms in the conventional cell
Cell: a = 14.850 Å, b = 9.689 Å, c = 7.481 Å
Li ×4 at 0.1920 0.3378 0.1173
Li ×4 at 0.2379 0.8395 0.2345
Li ×4 at 0.5060 0.2095 0.3068
-- end --
The use of mobile financial services is particularly promising in Viet Nam, where close to 80 percent of people own a mobile phone. (Some estimate that more than half use a smartphone.) The fintech sector is growing rapidly and the SBV is setting up a fintech working committee, so it is fair to say that technology holds great promise for Viet Nam. Financing agriculture will be complex and the sector’s transformation will require farmers to acquire new skills in marketing, business planning, and production methods.
It is not a new idea that technology presents Viet Nam with great opportunities to expand financial inclusion dramatically. What has been missing so far is a vision for financial inclusion shared by the political leadership of the country. After the Special Advocate’s visit, it feels that the country is on the verge of a new financial inclusion era.
Eric Duflos is director of the office of the UNSGSA.